+++
Conformers, calculated (gas phase, atoms numbered as in the SMILES, hydrogens last, ±0.1 kcal/mol)

OCCc1cccc(-c2ccccc2)c1:

conformer: shape | ΔE (kcal/mol)
1: H16-O1-C2-C3 -59°; O1-C2-C3-C4 60°; C2-C3-C4-C5 81°; C7-C8-C9-C10 38° | 0.00
2: H16-O1-C2-C3 -60°; O1-C2-C3-C4 62°; C2-C3-C4-C5 -92°; C7-C8-C9-C10 -141° | 0.04
3: H16-O1-C2-C3 58°; O1-C2-C3-C4 -62°; C2-C3-C4-C5 -81°; C7-C8-C9-C10 -141° | 0.05
4: H16-O1-C2-C3 179°; O1-C2-C3-C4 -180°; C2-C3-C4-C5 -86°; C7-C8-C9-C10 -141° | 1.21
5: H16-O1-C2-C3 -63°; O1-C2-C3-C4 -177°; C2-C3-C4-C5 -95°; C7-C8-C9-C10 -39° | 1.36

OCCc1cccc(CCc2ccccc2)c1:

1: H18-O1-C2-C3 70°; O1-C2-C3-C4 -67°; C2-C3-C4-C5 -90°; C7-C8-C9-C10 75°; C8-C9-C10-C11 59° | 0.00
2: H18-O1-C2-C3 57°; O1-C2-C3-C4 -62°; C2-C3-C4-C5 -84°; C7-C8-C9-C10 -85°; C8-C9-C10-C11 -62° | 1.62
3: H18-O1-C2-C3 -55°; O1-C2-C3-C4 61°; C2-C3-C4-C5 80°; C7-C8-C9-C10 -97°; C8-C9-C10-C11 60° | 1.85
4: H18-O1-C2-C3 -58°; O1-C2-C3-C4 62°; C2-C3-C4-C5 -94°; C7-C8-C9-C10 -96°; C8-C9-C10-C11 61° | 1.89
5: H18-O1-C2-C3 58°; O1-C2-C3-C4 -62°; C2-C3-C4-C5 -82°; C7-C8-C9-C10 88°; C8-C9-C10-C11 -179° | 2.49

* * *

Distorted molecules: calculated positions (Å), displacements from the relaxed shape (Å), forces (meV/Å, ±9) and work on the way back, half of force times distance (meV); atoms in the order of the SMILES, hydrogens last

## C[S@](=O)[C@H]1CC[C@H](S)C1

atom x y z dx dy dz Fx Fy Fz work
C1 0.895 1.998 -2.095 0.012 0.016 -0.001 -1300 -663 -42 13
S2 0.610 2.008 -0.311 -0.008 -0.015 0.008 54 389 -337 4
O3 1.934 1.753 0.311 -0.008 -0.035 -0.001 0 -61 89 -1
C4 -0.317 0.468 -0.208 -0.015 0.002 -0.018 354 141 1069 12
C5 0.556 -0.742 -0.524 0.000 0.029 0.003 -2045 -1890 -648 28
C6 0.451 -1.688 0.735 -0.029 -0.014 0.020 1288 241 -894 29
C7 -0.797 -1.235 1.438 -0.014 -0.004 -0.016 -62 406 1753 14
S8 -2.173 -2.033 0.652 0.039 -0.021 0.018 -1778 285 12 38
C9 -0.791 0.305 1.252 -0.033 0.024 -0.012 1167 -1011 28 32
H10 1.465 2.876 -2.318 -0.017 0.021 0.021 413 356 -192 2
H11 -0.091 2.035 -2.616 -0.015 0.004 -0.010 666 70 380 7
H12 1.402 1.070 -2.362 -0.022 -0.005 -0.006 150 222 4 2
H13 -1.182 0.550 -0.825 -0.023 -0.014 0.031 -487 92 -730 6
H14 1.568 -0.501 -0.693 -0.020 -0.014 0.032 1134 413 -288 19
H15 0.116 -1.248 -1.446 -0.042 0.023 -0.038 762 520 1144 32
H16 0.463 -2.762 0.461 -0.017 -0.027 -0.009 -72 616 198 9
H17 1.350 -1.478 1.354 0.015 0.001 -0.010 -662 -216 -173 4
H18 -0.812 -1.560 2.511 -0.033 -0.034 0.010 151 535 -824 16
H19 -3.183 -1.323 1.301 -0.022 0.021 0.002 912 -669 -592 18
H20 -1.726 0.791 1.466 -0.017 0.024 -0.007 -354 157 85 -5
H21 0.003 0.687 1.914 0.003 -0.009 -0.022 -293 67 -41 0

Sum of the work: 279 meV. Energy above the relaxed shape: 284 meV

## O=C(O)[SiH2]Cc1ccc(C(F)(F)F)cc1

atom x y z dx dy dz Fx Fy Fz work
O1 -0.686 0.104 3.243 -0.010 0.068 -0.068 -2313 -1162 781 54
C2 0.446 0.400 3.079 -0.007 -0.018 -0.030 1647 886 -588 5
O3 1.494 -0.242 3.610 -0.033 -0.045 -0.036 1903 3351 -2974 53
Si4 0.781 1.920 2.071 -0.068 -0.035 0.032 2752 1644 -894 137
C5 -0.482 2.081 0.734 0.015 0.027 -0.011 -2199 -3002 902 62
C6 -0.490 0.825 -0.199 -0.054 -0.060 -0.001 2722 4467 -263 207
C7 0.403 0.940 -1.292 0.027 0.008 0.041 -119 42 630 -11
C8 0.561 -0.166 -2.078 0.101 -0.013 0.117 -3024 -1674 624 105
C9 -0.287 -1.339 -1.913 -0.014 -0.036 0.014 1637 3995 2101 69
C10 -0.133 -2.426 -2.821 0.019 0.068 0.006 -421 -4113 -138 144
F11 -1.236 -3.171 -2.930 0.043 0.043 -0.069 -1375 -632 1311 88
F12 0.081 -2.181 -4.063 -0.056 -0.036 0.023 1731 1945 -2125 108
+++

How many lines further up contain "SMILES"?

2

Fear, Anxiety, and Discontent
At the root of anxiety is fear. An unspoken, unacknowledged, and unrecognized fear.
It starts as a little seed of self-doubt and uncertainty. It sprouts into a knot in your belly and creates an unsettling feeling. You can’t put your finger on it but something ain’t right.
We start scanning the environment for risk. We are waiting for the shoe to drop. Being smart responsible people we take what seem to be pro-active measures to avoid the inevitable pain that will come. We begin over analyzing people and situations. We run the various scenarios, often making assumptions (sometimes false assumptions), to avoid something from going wrong . The scenario becomes a possible outcome.
A Mind Virus
Further analysis of the outcome creates more anxiety and fear. This becomes a mind virus. All you can think about it and how it will impact you (and the things that matter most to you). The thought of losing something or someone becomes overwhelming. These thoughts of loss, less, or not enough become your dominant thoughts.
With these thoughts on your mind you go into the world determined to prevent them from happening. Decision making becomes filtered by the question “will this result in….”
We go about our business but something feels “off.” We can’t put our finger on what is wrong and we tell ourselves we should be happy, grateful, and “stay positive.” Yet there is a looming feeling of dread. We play it safe and avoid things that might cause any pain. Without fully realizing it we have redirected the majority of our mental powerhouse to “risk mitigation.”
With this unsettled feeling inside us we increase our focus on preventing negative outcomes. We see problems everywhere. Each problem appears as though it could lead to “the end of times.”
The Fear Becomes Real
We feel like we are having a stroke of bad luck. Bad things happen in 3s we tell ourself. We have a tough time focusing, we don’t get sleep, and we become absorbed by problems and negativity. We become ineffective at tasks that are normally effortless to us. We begin to spiral and we can’t focus or think clearly.
Our quality of life, quality of work, and relationships are under attack. Before we know it the unspoken thing we feared becomes reality.
Does this sound familiar? I may have just put to words something you feel and sense daily. If not, you are a very fortunate soul who has mastered yourself and you should be commended. For the rest of us this is a very real dilemma but it is something that we can control. If we decide to take control.
Neutralizing Fear
“I learned that courage was not the absence of fear, but the triumph over it. The brave man is not he who does not feel afraid, but he who conquers that fear.”
― Nelson Mandela
From a young age we are taught to be fearless and for most of us there is a stigma to admit fear. When I was a kid there were shirts that were popular that said “No Fear” and you were a cool kid if you wore them.
At the root of anxiety is fear. Being afraid is a rational and normal reaction to something we believe may cause physical or emotional pain. Anxiety is heightened when you haven’t recognized what you are afraid of.
For most of my adult life I suffered from anxiety. Had you asked me what my biggest fear was I would have probably said “nothing.” In reality I had an unrecognized fear that everything I had worked for would be stripped away from me and I would be penniless without a college degree. I wouldn’t attend funerals because I didn’t know how to cope or deal with death or dying
“God grant me the serenity to accept the things I cannot change; Courage to change the things I can; And wisdom to know the difference. “
-Serenity prayer, Reinhold Neibuhr
Being afraid can be a smart thing that helps us to survive. Avoiding fear is what gets us into psychological trouble. The reality is we need to fear-less not be fearless. To do that we have to have the courage to face reality and be honest with ourselves. The simple act of naming your hidden or underlying fear is the first step to neutralizing it.